Chapter 8

Levi's POV

Shit. "We have to go, Arthur." I breathed, staring at the wolf and the pig still. My heart went into a full-blown engine, beating like it has to pump my blood like there's no tomorrow. The sun's getting brighter and brighter, which makes it easier for the animals to spot us. As if the dark would change anything, Levi.

"Y- yes. Now." 

We scurried out of the car, hoping that we could outrun these creatures. It made me wonder how they learned how to walk like humans, I think wolves can stand on their hind legs- but, can a pig too? I was about to sprint across the street and hide behind a few houses when the clank of Arthur's pipe caught my attention. 

"Arthur!" I called out as silently as possible. He froze in a running position, glancing behind his back as he watched his favorite pipe roll towards the unusual animals. "Arthur? You know it's not worth it- Arthur!" He sprinted to catch his pipe before it got close enough to the animals, and I ran to catch him as well. I groped his back collar and pulled him as much as possible and we landed on our butts. "Cassidy!" I grit my teeth and groaned his daughter's name. We gave each other a swift look as we scurried and crawled quickly until we were back on our feet, running away from those two animals- who seemed to walk slowly. We hid behind a wall and stuck our heads out to watch them chase us.

"Look," said Arthur. I ensured that nothing was going to creep behind our backs before turning my attention back to him, pointing at the wolf. It stopped on its tracks and tried picking up the pipe with its paws. We were confused.

"I thought they might be trained by an owner 'cause I haven't seen any animals who walked like these two," I pressed my back against the wall. 

"It sure did freak me out," he glanced at me before watching them again. "I don't think they could keep up- walking like that."

"They still seem aggressive to me, following us and all. Have the wolf picked the pipe yet?"

"Yeah. It gave up and used its mouth instead. The pig's walking way slower, too. Its legs shake a bit."

"Maybe it's because of its weight? It's huge."

"Let's go, Levi. We have to go back to Cassidy." He tapped my shoulders and walked past me.

"Said someone who thinks his pipe is more important. That was a suicide chain back there," I murmured.

"Heard that." He hissed, before sprinting across the street. After passing a few blocks, crouching and avoiding animals, we had seen plenty of corpses lying around; but all of them have dogs, cats- huge pythons even- feasting on them, so we needed to find a solitary corpse.

"We should look inside houses, or a few stores- maybe we'd find some." I ran towards a house and used my hands as a telescope to peep through the windows.

"Psst! Come back- that's gonna take longer. Plus, the door is closed. I don't think their paws can turn those knobs. " 

"They just tried picking up a pipe and walking like us. Who knows? I just wanna go back." I whined. "One of them did, two of them walked- like idiots- now come on and let's get going," His brows furrowed, irritated. We're already wasting time arguing, Arthur. I rolled my eyes.

I walked back to him, stepping a little heavier. After a few more minutes, we then entered an electronic shop that was left open. TVs, cellphones, refrigerators that have built-in telephones and power banks, glasses with holographic screens; some old-school stuff sold at a cheap price, and inside sat a bleeding man in his overalls with half of his face pierced off; teeth and gums visible.

"Time to shop," said Arthur, his hands on his hips. 

"I'm gonna puke." I cried, holding my mouth and my stomach.

"Do it quietly, and fast- because you're gonna help me carry him."

"What- no. I can't!" 

"Don't be ridiculous. How are we supposed to bring this back? We've wasted enough time chit-chatting," he said. I groaned, stumping my right foot on the ground. I'm going to cry. We stepped on the pool of blood and grabbed his legs together when the man moved his hand to grab me. I screamed, letting go of him and slipping off the blood in the process.


"He's still alive," I cried.

"We can't save him, he's about to die! Please, take something with a grain of salt!" 

I stood up, shakily, and went back to grab his legs, turning my head sideways before closing my eyes. We pulled, and pulled, and pulled him out the door until I couldn't hold it any longer. I vomited a sour and painful liquid on top of the body. I grabbed Arthur's arms, gagging, and gagging even when I didn't have anything to purge. It hurt. He scrunched his nose and groaned in disgust. "Stay here, I'm going to search for a shopping cart in that clothing store," he pulled his arms and ran away. "I'm sorry…" I said, staring at the corpse, before dropping on my knees. I noticed its chest rise and fall slowly until it no longer moved. We just let a man die. We even pulled him like a sack of dirt in his last-minute alive. We're monsters. I cried and stayed silent for a moment.

"Levi!!!" I jumped. Arthur ran at me with a shopping cart, pointing somewhere behind my back; so I whipped my head to look. The pig and the wolf with Arthur's pipe caught up with us already. I stood up immediately and grabbed the corpse's arms. Arthur helped me carry it into the shopping cart. 

"What happened? Are you okay? You're bleeding" I asked nervously, staring at the bite mark on his arm, his jacket wrecked. "No shit. I'm okay. Come on, pull!" We groaned and carried the corpse with great strength until it's all set. We ran towards the unusual animals, hoping we could run past them with ease, but it followed our point of direction. "We need to be quick on this one, okay?" 

I nodded in response. "Stay behind me, be quick." Arthur pushed the cart with speed and I followed. "Arthur what are you doing!" I asked when I noticed that he's about to ram the wolf with it. He growled when he was getting nearer so I closed my eyes in fear. The clank of Arthur's pipe made my heart skip a beat, hoping that it bounced on the floor when they rammed at each other- but, I didn't feel any contact, so I opened my eyes, and little did I know that the wolf managed to evade him and turned fast enough to bite my hair. 

I screamed in pain, and Arthur went to the rescue. He rammed the pig using the cart with great force before coming at the wolf who locked my neck with its right leg. I yelled and tried to punch its face with great force, while the sound of its growl vibrated through my ears. "OW. HELP ARTHUR!" My scalp felt like it was about to rip off my head.

He kicked the wolf as hard as he could and it yelped, releasing my hair. I stumbled on the floor, watching Arthur beat the shit out of it. "Arthur! The pig!" He turned around and dodged it, pulling me off the ground. "Run!" He went to the shopping cart and pushed it as I scurried off to safety.

Pasted in at this point: a data listing
'''
Relaxed crystal structures (calculated, machine-learned potential, ±5 kJ/mol per atom)

Nd2Al
Space group Pnma (No. 62), 12 atoms in the conventional cell
Cell: a = 6.643 Å, b = 5.248 Å, c = 9.538 Å
Nd ×4 at 0.2985 0.2500 0.9202; neighbours 5 Al at 3.10–3.44 Å, 12 Nd at 3.44–4.99 Å
Nd ×4 at 0.4871 0.2500 0.2912; neighbours 5 Al at 3.21–3.68 Å, 10 Nd at 3.41–4.77 Å
Al ×4 at 0.7818 0.2500 0.9047; neighbours 10 Nd at 3.10–3.68 Å
Volume 83.1 Å³ per formula unit, formation energy −92 kJ/mol

CoCrInS4
Space group Imma (No. 74), 28 atoms in the conventional cell
Cell: a = 7.150 Å, b = 7.264 Å, c = 10.289 Å
Cr ×4 at 0.7500 0.7500 0.7500; neighbours 6 S at 2.41–2.44 Å
In ×4 at 0.5000 0.0000 0.0000; neighbours 6 S at 2.55–2.59 Å
Co ×4 at 0.0000 0.2500 0.8747; neighbours 4 S at 2.30–2.35 Å
S ×8 at 0.0000 0.9781 0.7513; neighbours 1 Co at 2.35 Å, 2 Cr at 2.44 Å, 1 In at 2.59 Å
S ×8 at 0.7500 0.2500 0.0157; neighbours 1 Co at 2.30 Å, 1 Cr at 2.41 Å, 2 In at 2.55 Å
Volume 133.6 Å³ per formula unit, formation energy −484 kJ/mol

LiSn2P3O10
Space group C2/c (No. 15), 64 atoms in the conventional cell
Cell: a = 11.873 Å, b = 10.040 Å, c = 9.929 Å, β = 120.79 °
Li ×4 at 0.0000 0.1824 0.7500; neighbours 4 O at 1.83–2.21 Å
Sn ×8 at 0.1773 0.5390 0.1024; neighbours 3 O at 2.10–2.18 Å
P ×8 at 0.1275 0.7656 0.6084; neighbours 4 O at 1.48–1.64 Å
P ×4 at 0.0000 0.9130 0.7500; neighbours 4 O at 1.50–1.56 Å
O ×8 at 0.6202 0.5009 0.3326; neighbours 1 P at 1.50 Å, 1 Sn at 2.18 Å, 1 Li at 2.21 Å
O ×8 at 0.8195 0.6414 0.7880; neighbours 1 P at 1.53 Å, 1 Sn at 2.10 Å
O ×8 at 0.7279 0.3770 0.6708; neighbours 1 P at 1.52 Å, 1 Sn at 2.11 Å
O ×8 at 0.9348 0.7341 0.0609; neighbours 1 P at 1.48 Å, 1 Li at 1.83 Å
O ×8 at 0.9932 0.8177 0.8700; neighbours 2 P at 1.56–1.64 Å
Volume 254.2 Å³ per formula unit, formation energy −3469 kJ/mol

Li2Fe3P9O28
Space group P-1 (No. 2), 42 atoms in the conventional cell
Cell: a = 6.981 Å, b = 8.898 Å, c = 9.083 Å, α = 111.32 °, β = 109.46 °, γ = 98.28 °
Li ×2 at 0.7214 0.9199 0.2543; neighbours 3 O at 2.01–2.03 Å
Fe ×1 at 0.5000 0.5000 0.0000; neighbours 6 O at 1.95–2.03 Å
Fe ×2 at 0.2324 0.9765 0.2368; neighbours 6 O at 1.90–2.17 Å
P ×2 at 0.3138 0.7611 0.4665; neighbours 4 O at 1.49–1.59 Å
P ×2 at 0.7825 0.7575 0.9365; neighbours 4 O at 1.49–1.60 Å
P ×2 at 0.6827 0.6997 0.4237; neighbours 4 O at 1.50–1.60 Å
P ×2 at 0.1323 0.6599 0.8879; neighbours 4 O at 1.49–1.58 Å
P ×1 at 0.0000 0.5000 0.5000; neighbours 6 O at 1.68 Å
O ×2 at 0.4234 0.9167 0.6397; neighbours 1 P at 1.51 Å, 1 Li at 2.03 Å, 1 Fe at 2.17 Å
O ×2 at 0.9136 0.8840 0.1267; neighbours 1 P at 1.52 Å, 1 Fe at 2.01 Å, 1 Li at 2.03 Å
O ×2 at 0.2554 0.8405 0.0197; neighbours 1 P at 1.51 Å, 1 Fe at 1.98 Å
O ×2 at 0.8113 0.8794 0.5539; neighbours 1 P at 1.50 Å, 1 Fe at 2.02 Å
O ×2 at 0.7623 0.8340 0.8127; neighbours 1 P at 1.49 Å, 1 Fe at 1.90 Å
O ×2 at 0.2503 0.7994 0.3132; neighbours 1 P at 1.49 Å, 1 Fe at 1.94 Å
O ×2 at 0.6206 0.6912 0.2444; neighbours 1 P at 1.51 Å, 1 Li at 2.01 Å, 1 Fe at 2.03 Å
O ×2 at 0.0999 0.6509 0.7058; neighbours 2 P at 1.56–1.68 Å
O ×2 at 0.5721 0.6611 0.9141; neighbours 1 P at 1.50 Å, 1 Fe at 1.95 Å
O ×2 at 0.1152 0.6418 0.4485; neighbours 2 P at 1.54–1.69 Å
O ×2 at 0.4713 0.6498 0.4494; neighbours 2 P at 1.59 Å
O ×2 at 0.9018 0.6204 0.8837; neighbours 2 P at 1.58 Å
O ×2 at 0.2160 0.5262 0.9229; neighbours 1 P at 1.49 Å, 1 Fe at 1.95 Å
O ×2 at 0.7772 0.5611 0.4513; neighbours 2 P at 1.54–1.69 Å
'''

I looked back and saw a goat on its hind legs a few blocks further. We ran as fast as we could, we didn't care if we caught the animals' attention, we just needed to go back to Cassidy. We were one street closer to her when we heard a baby cry. "Cass???" Arthur whispered. "Cass!!!" He yelled. We ran as fast as we could, and there, cried Cassidy, hanging on a pole three-story high.